Input.
'''
Mixtures of solids and their lowest-energy products at 0 K (calculated, from a machine-learned potential)

2 Sb2O3 + 4 CrO3 -> O2 + 4 CrSbO4   -814 ± 50 kJ/mol
3 PbBr2 + 2 Pm -> 3 Pb + 2 PmBr3   -798 ± 20 kJ/mol
FeS + Eu2S3 -> 2 EuS + FeS2   -64 ± 15 kJ/mol
Yb2Se3 + Tb2Se3: no products of lower energy found
2 P3N5 + 4 Li3N -> Li7PN4 + 5 LiPN2   -1533 ± 110 kJ/mol
3 PbSe + 2 Np -> 3 Pb + Np2Se3   -576 ± 30 kJ/mol
EuN + PmN: no products of lower energy found
K2O + BaO: no products of lower energy found


BaBr2 + CeBr3: no products of lower energy found
Cr2S3 + 2 Sm2S3 → Sm3CrS6 + SmCrS3   -20 ± 30 kJ/mol
2 ErCl3 + 3 Ba → 2 Er + 3 BaCl2   -656 ± 20 kJ/mol
ErN + Cr: no products of lower energy found


B2S3 + 3 Ca -> 2 B + 3 CaS   -275 ± 6 kcal/mol
HfTe2 + Pb: no products of lower energy found
'''

To do.
Which lines above have "lower" in them? List them unchanged.

Result.
Yb2Se3 + Tb2Se3: no products of lower energy found
EuN + PmN: no products of lower energy found
K2O + BaO: no products of lower energy found
BaBr2 + CeBr3: no products of lower energy found
ErN + Cr: no products of lower energy found
HfTe2 + Pb: no products of lower energy found